'''
## Relaxed crystal structure (calculated, ±1.2 kcal/mol per atom)

### SrLaZr2
Space group Fm-3m (No. 225), 16 atoms in the conventional cell
Cell: a = 7.864 Å
Sr ×4 at 0.5000 0.0000 0.0000; neighbours 8 Zr at 3.41 Å, 6 La at 3.93 Å
La ×4 at 0.5000 0.0000 0.5000; neighbours 8 Zr at 3.41 Å, 6 Sr at 3.93 Å
Zr ×8 at 0.7500 0.2500 0.2500; neighbours 4 La at 3.41 Å, 4 Sr at 3.41 Å, 6 Zr at 3.93 Å
Volume 121.6 Å³ per formula unit, formation energy 60 kcal/mol

* * *

Crystal structures (computed, from a machine-learned potential, ±0.7 kcal/mol per atom)

Mg14CuSiO16
Space group P4mm (No. 99), 32 atoms in the conventional cell
Cell: a = 8.359 Å, c = 4.264 Å
Mg ×2 at 0.5000 0.0000 0.0031; neighbours 6 O at 1.94–2.23 Å
Mg ×4 at 0.2459 0.0000 0.5027; neighbours 6 O at 2.06–2.14 Å
Mg ×4 at 0.2486 0.5000 0.5029; neighbours 6 O at 2.07–2.14 Å
Mg ×4 at 0.2440 0.2440 0.0021; neighbours 6 O at 2.05–2.15 Å
Cu ×1 at 0.0000 0.0000 0.0029; neighbours 6 O at 2.13–2.24 Å
Si ×1 at 0.5000 0.5000 0.0147; neighbours 5 O at 1.66–1.95 Å
O ×4 at 0.0000 0.2677 0.0028; neighbours 5 Mg at 1.94–2.14 Å, 1 Cu at 2.24 Å
O ×4 at 0.5000 0.2673 0.0020; neighbours 1 Si at 1.95 Å, 5 Mg at 2.13–2.23 Å
O ×4 at 0.2520 0.2520 0.5029; neighbours 6 Mg at 2.07–2.14 Å
O ×1 at 0.0000 0.0000 0.5028; neighbours 4 Mg at 2.06 Å, 2 Cu at 2.13 Å
O ×2 at 0.5000 0.0000 0.5034; neighbours 6 Mg at 2.08–2.13 Å
O ×1 at 0.5000 0.5000 0.4039; neighbours 1 Si at 1.66 Å, 4 Mg at 2.14 Å
Volume 297.9 Å³ per formula unit, formation energy -2095 kcal/mol

MgCu4Sm4O10
Space group P1 (No. 1), 19 atoms in the conventional cell
Cell: a = 5.362 Å, b = 5.583 Å, c = 8.673 Å, α = 107.88 °, β = 107.51 °, γ = 90.87 °
Sm ×1 at 0.5851 0.1032 0.1997; neighbours 7 O at 2.30–2.63 Å
Sm ×1 at 0.3596 0.8550 0.7673; neighbours 8 O at 2.24–3.22 Å
Sm ×1 at 0.0723 0.5921 0.2361; neighbours 8 O at 2.24–3.26 Å
Sm ×1 at 0.8890 0.4100 0.7989; neighbours 7 O at 2.27–2.63 Å
Mg ×1 at 0.5658 0.5068 0.4922; neighbours 6 O at 2.05–2.15 Å
Cu ×1 at 0.9921 0.9882 0.9980; neighbours 4 O at 1.93–1.98 Å
Cu ×1 at 0.4916 0.4875 0.0048; neighbours 5 O at 1.94–2.34 Å
Cu ×1 at 0.1907 0.1480 0.4980; neighbours 4 O at 2.08–2.14 Å
Cu ×1 at 0.8215 0.9240 0.5455; neighbours 3 O at 1.83–2.43 Å
O ×1 at 0.2266 0.2106 0.9544; neighbours 2 Cu at 1.94 Å, 4 Sm at 2.42–3.04 Å
O ×1 at 0.2453 0.7387 0.0243; neighbours 2 Cu at 1.95–1.98 Å, 4 Sm at 2.47–2.73 Å
O ×1 at 0.7279 0.2191 0.9733; neighbours 2 Cu at 1.94–1.98 Å, 4 Sm at 2.43–2.72 Å
O ×1 at 0.7567 0.7593 0.0331; neighbours 2 Cu at 1.93–1.97 Å, 4 Sm at 2.40–2.82 Å
O ×1 at 0.2485 0.2572 0.3003; neighbours 1 Cu at 2.09 Å, 1 Mg at 2.10 Å, 2 Sm at 2.25–2.30 Å
O ×1 at 0.9055 0.7324 0.6923; neighbours 1 Cu at 1.86 Å, 1 Mg at 2.15 Å, 3 Sm at 2.27–3.22 Å
O ×1 at 0.6960 0.5447 0.2953; neighbours 1 Mg at 2.09 Å, 3 Sm at 2.26–3.26 Å, 2 Cu at 2.34–2.43 Å
O ×1 at 0.4514 0.4516 0.6912; neighbours 1 Mg at 2.10 Å, 1 Cu at 2.10 Å, 2 Sm at 2.25–2.29 Å
O ×1 at 0.7956 0.2159 0.4895; neighbours 2 Cu at 1.83–2.14 Å, 1 Mg at 2.05 Å, 2 Sm at 2.30–2.45 Å
O ×1 at 0.3444 0.8080 0.4984; neighbours 1 Mg at 2.07 Å, 1 Cu at 2.08 Å, 2 Sm at 2.24 Å
Volume 234.0 Å³ per formula unit, formation energy -1051 kcal/mol

MgCu2Sm2O6
Space group P1 (No. 1), 11 atoms in the conventional cell
Cell: a = 5.192 Å, b = 5.672 Å, c = 5.812 Å, α = 85.23 °, β = 64.88 °, γ = 65.77 °
Sm ×1 at 0.4649 0.8393 0.2127; neighbours 7 O at 2.26–2.82 Å
Sm ×1 at 0.6252 0.1784 0.6146; neighbours 7 O at 2.30–2.67 Å
'''

Copy the lines further up exactly.

## Relaxed crystal structure (calculated, ±1.2 kcal/mol per atom)

### SrLaZr2
Space group Fm-3m (No. 225), 16 atoms in the conventional cell
Cell: a = 7.864 Å
Sr ×4 at 0.5000 0.0000 0.0000; neighbours 8 Zr at 3.41 Å, 6 La at 3.93 Å
La ×4 at 0.5000 0.0000 0.5000; neighbours 8 Zr at 3.41 Å, 6 Sr at 3.93 Å
Zr ×8 at 0.7500 0.2500 0.2500; neighbours 4 La at 3.41 Å, 4 Sr at 3.41 Å, 6 Zr at 3.93 Å
Volume 121.6 Å³ per formula unit, formation energy 60 kcal/mol

* * *

Crystal structures (computed, from a machine-learned potential, ±0.7 kcal/mol per atom)

Mg14CuSiO16
Space group P4mm (No. 99), 32 atoms in the conventional cell
Cell: a = 8.359 Å, c = 4.264 Å
Mg ×2 at 0.5000 0.0000 0.0031; neighbours 6 O at 1.94–2.23 Å
Mg ×4 at 0.2459 0.0000 0.5027; neighbours 6 O at 2.06–2.14 Å
Mg ×4 at 0.2486 0.5000 0.5029; neighbours 6 O at 2.07–2.14 Å
Mg ×4 at 0.2440 0.2440 0.0021; neighbours 6 O at 2.05–2.15 Å
Cu ×1 at 0.0000 0.0000 0.0029; neighbours 6 O at 2.13–2.24 Å
Si ×1 at 0.5000 0.5000 0.0147; neighbours 5 O at 1.66–1.95 Å
O ×4 at 0.0000 0.2677 0.0028; neighbours 5 Mg at 1.94–2.14 Å, 1 Cu at 2.24 Å
O ×4 at 0.5000 0.2673 0.0020; neighbours 1 Si at 1.95 Å, 5 Mg at 2.13–2.23 Å
O ×4 at 0.2520 0.2520 0.5029; neighbours 6 Mg at 2.07–2.14 Å
O ×1 at 0.0000 0.0000 0.5028; neighbours 4 Mg at 2.06 Å, 2 Cu at 2.13 Å
O ×2 at 0.5000 0.0000 0.5034; neighbours 6 Mg at 2.08–2.13 Å
O ×1 at 0.5000 0.5000 0.4039; neighbours 1 Si at 1.66 Å, 4 Mg at 2.14 Å
Volume 297.9 Å³ per formula unit, formation energy -2095 kcal/mol

MgCu4Sm4O10
Space group P1 (No. 1), 19 atoms in the conventional cell
Cell: a = 5.362 Å, b = 5.583 Å, c = 8.673 Å, α = 107.88 °, β = 107.51 °, γ = 90.87 °
Sm ×1 at 0.5851 0.1032 0.1997; neighbours 7 O at 2.30–2.63 Å
Sm ×1 at 0.3596 0.8550 0.7673; neighbours 8 O at 2.24–3.22 Å
Sm ×1 at 0.0723 0.5921 0.2361; neighbours 8 O at 2.24–3.26 Å
Sm ×1 at 0.8890 0.4100 0.7989; neighbours 7 O at 2.27–2.63 Å
Mg ×1 at 0.5658 0.5068 0.4922; neighbours 6 O at 2.05–2.15 Å
Cu ×1 at 0.9921 0.9882 0.9980; neighbours 4 O at 1.93–1.98 Å
Cu ×1 at 0.4916 0.4875 0.0048; neighbours 5 O at 1.94–2.34 Å
Cu ×1 at 0.1907 0.1480 0.4980; neighbours 4 O at 2.08–2.14 Å
Cu ×1 at 0.8215 0.9240 0.5455; neighbours 3 O at 1.83–2.43 Å
O ×1 at 0.2266 0.2106 0.9544; neighbours 2 Cu at 1.94 Å, 4 Sm at 2.42–3.04 Å
O ×1 at 0.2453 0.7387 0.0243; neighbours 2 Cu at 1.95–1.98 Å, 4 Sm at 2.47–2.73 Å
O ×1 at 0.7279 0.2191 0.9733; neighbours 2 Cu at 1.94–1.98 Å, 4 Sm at 2.43–2.72 Å
O ×1 at 0.7567 0.7593 0.0331; neighbours 2 Cu at 1.93–1.97 Å, 4 Sm at 2.40–2.82 Å
O ×1 at 0.2485 0.2572 0.3003; neighbours 1 Cu at 2.09 Å, 1 Mg at 2.10 Å, 2 Sm at 2.25–2.30 Å
O ×1 at 0.9055 0.7324 0.6923; neighbours 1 Cu at 1.86 Å, 1 Mg at 2.15 Å, 3 Sm at 2.27–3.22 Å
O ×1 at 0.6960 0.5447 0.2953; neighbours 1 Mg at 2.09 Å, 3 Sm at 2.26–3.26 Å, 2 Cu at 2.34–2.43 Å
O ×1 at 0.4514 0.4516 0.6912; neighbours 1 Mg at 2.10 Å, 1 Cu at 2.10 Å, 2 Sm at 2.25–2.29 Å
O ×1 at 0.7956 0.2159 0.4895; neighbours 2 Cu at 1.83–2.14 Å, 1 Mg at 2.05 Å, 2 Sm at 2.30–2.45 Å
O ×1 at 0.3444 0.8080 0.4984; neighbours 1 Mg at 2.07 Å, 1 Cu at 2.08 Å, 2 Sm at 2.24 Å
Volume 234.0 Å³ per formula unit, formation energy -1051 kcal/mol

MgCu2Sm2O6
Space group P1 (No. 1), 11 atoms in the conventional cell
Cell: a = 5.192 Å, b = 5.672 Å, c = 5.812 Å, α = 85.23 °, β = 64.88 °, γ = 65.77 °
Sm ×1 at 0.4649 0.8393 0.2127; neighbours 7 O at 2.26–2.82 Å
Sm ×1 at 0.6252 0.1784 0.6146; neighbours 7 O at 2.30–2.67 Å